[Data]
____________
**Geometry and vibrations (calculated, isolated molecules, Å, at the energy minimum)**

C#C[C@H](O[C@H]1CN[C@@H](O)C1)[C@]1(OC)CN1, C10H16N2O3:

31
C10H16N2O3
H -2.7791 -0.1636 -0.2589
H 0.7753 -2.9107 1.3512
H -2.8133 -1.9891 -2.2423
N 2.6522 0.9708 1.9647
C -2.3447 -0.0819 -1.2512
C -0.2982 0.1303 -2.4915
H -0.2795 -1.5317 1.7314
C -1.9669 -1.4310 -1.8501
C 0.6479 2.3567 0.4474
H -3.0385 0.4304 -1.9161
O 1.6981 -1.1143 1.2230
H 1.5604 0.7969 -0.6084
H 3.3527 0.2863 2.2276
H 1.4947 0.0537 3.6019
H -0.5180 -1.8042 -3.2393
N -1.0872 -1.0330 -2.9244
H 0.2548 4.5690 0.7434
C 1.4418 0.7746 2.7990
H -0.2854 0.8893 -3.2740
C -1.0117 0.6525 -1.2339
H 0.8839 1.6767 3.0005
C 0.7210 -1.9448 1.8451
H -0.7280 -1.7685 -0.4032
C 0.8685 0.9220 0.2321
H -1.1122 1.7377 -1.2269
C 0.4305 3.5315 0.6013
C 1.5213 0.2464 1.4247
O -1.3695 -2.2963 -0.8925
O -0.3473 0.2436 -0.0288
H 0.9390 -2.0725 2.9064
H 0.7374 -0.1265 -2.2584

Harmonic vibrations (cm^-1): 23, 43, 51, 84, 108, 124, 132, 173, 179, 212, 275, 284, 308, 336, 385, 395, 428, 440, 463, 515, 519, 562, 624, 652, 674, 682, 747, 803, 814, 862, 872, 909, 929, 946, 951, 972, 978, 982, 998, 1004, 1074, 1090, 1103, 1114, 1126, 1147, 1159, 1185, 1211, 1217, 1254, 1267, 1274, 1275, 1294, 1328, 1342, 1349, 1374, 1390, 1400, 1412, 1441, 1466, 1478, 1483, 1507, 1515, 1517, 1524, 2175, 3015, 3032, 3036, 3071, 3078, 3088, 3110, 3114, 3140, 3148, 3151, 3237, 3460, 3519, 3575, 3762
Zero-point energy: 685 kJ/mol
Entropy at 298.15 K (vibrations below 60 cm^-1 counted as 60): 516.4 J/(mol K)
Rotational constants (GHz): 0.952, 0.452, 0.351

C#C[C@H](O[C@@H]1CN[C@H](O)C1)[C@]1(OC)CN1, C10H16N2O3:

31
C10H16N2O3
O -0.2038 0.5206 -0.7496
N -0.3784 -1.0055 2.1703
H -1.3983 -2.9519 1.9525
H -1.5490 0.7055 0.8163
H -0.6816 2.5068 -0.4354
H 1.1120 1.7272 -2.3508
H -2.4957 -1.4897 2.1313
H 1.1944 3.3313 -1.6132
C 0.9484 1.8896 0.9174
H 0.4847 1.3013 1.7065
O 2.4045 -0.0617 0.5496
H -0.5585 -1.9248 -1.8398
C -3.4025 -0.5370 -1.4483
H -1.2571 -3.2020 -0.8160
H 3.1430 1.3586 -1.3363
O 0.1810 -2.0177 0.1019
C -0.3454 -2.6526 -1.0580
H 3.1026 1.6674 1.2268
H 0.4417 -1.5646 2.3814
C 2.3260 1.3515 0.5334
C -1.2487 -0.0088 0.0457
C 0.1941 1.8550 -0.4071
H 1.0396 2.9258 1.2467
C -2.4218 -0.3006 -0.7893
C -1.5310 -1.8847 1.8465
C 1.2626 2.2605 -1.4129
H 0.4210 -3.3413 -1.3989
H 1.6631 -0.4267 0.0501
C -0.7332 -1.2359 0.7904
H -4.2617 -0.7421 -2.0375
N 2.5478 1.9463 -0.7734

Harmonic vibrations (cm^-1): 52, 54, 65, 80, 106, 121, 142, 156, 207, 222, 250, 296, 300, 356, 359, 397, 420, 430, 484, 513, 568, 583, 599, 648, 672, 674, 794, 799, 820, 845, 882, 900, 921, 943, 948, 962, 971, 989, 999, 1028, 1076, 1086, 1100, 1110, 1126, 1144, 1154, 1187, 1218, 1225, 1248, 1255, 1260, 1275, 1312, 1320, 1345, 1348, 1351, 1385, 1401, 1414, 1432, 1463, 1481, 1485, 1501, 1510, 1516, 1517, 2173, 3029, 3034, 3047, 3051, 3064, 3093, 3097, 3108, 3130, 3130, 3154, 3228, 3461, 3516, 3586, 3742
Zero-point energy: 685 kJ/mol
Entropy at 298.15 K (vibrations below 60 cm^-1 counted as 60): 514.6 J/(mol K)
Rotational constants (GHz): 0.927, 0.489, 0.416

C#C[C@H](O[C@H]1CSC[C@H]1[C@H](O)c1ccc(C)cc1)n1cncn1, C17H19N3O2S:

42
C17H19N3O2S
H 1.4574 -1.3580 -3.0089
C -1.1553 -1.1656 -0.6645
H 0.9597 -0.9314 1.3643
H 1.6219 0.7158 -1.3208
H -4.2131 0.2434 3.2437
C 4.1896 -2.5801 1.3943
C 0.6574 -0.7604 -2.5822
C -5.3349 2.6485 2.6488
H -0.7724 0.8970 -1.0789
H 3.7358 -3.4698 -1.8375
H -2.2144 -0.9408 -0.5696
C -0.3018 0.0891 -0.5106
C -3.9864 2.1241 2.2433
____________

[Task]
How many lines further up contain "GHz"?

[Answer]
2

I Didn't Know Any Better
July 8, 2013
I Didn't Know Any Better



Dear Dr. Laura,

When I found you on the radio almost 20 years ago, I was driving a huge truck, as big as a dump truck. I hauled drinking water to people in the country with my over 2000 gallon water tank. I had just had my 4th child and was nursing. I also had my 2 and 3 year olds with me, and, part time, I had my 9 year old. The two youngest went with me every day, 7 days a week, 10 to 12 hours a day. I called it my 'day care alternative.'

I was married to a bum. I had to pay the bills and would not leave my children...period. I had always done odd jobs to pay the bills and worked very hard. I have 5 children total now. I was in such an abusive marriage, both verbally and physically. He did not and would not work. And he was constantly cheating. He was a really bad person, but I was raised in an abusive home and did not know it was okay for me to GET OUT. I also actually believed I was doing the right thing by allowing my children to have a two parent family. They were never abused. But what I wasn't realizing was by them watching me being hit, it was changing who they were. I never left any of my children with anyone while I worked. I either took them with me or worked at night while they slept, and I did not sleep.

When I first heard you, I was so desperate I clang to your every word every day. I needed someone to tell me I could leave. I had never been told or shown that what was happening to me was wrong. My mother was nice, but my father had a violent temper. My mother always did what he said and he beat my brother often. It was terrible. I finally realized when my children saw me being hit and called names, it was the same as when I had to watch my dad beat my brother and call him names. I always tried to protect my brother and I would never have let my children be hit or called names, but I had not realized I deserved better and that my children were being hurt so bad by the environment of our home.

Thanks to your help I got out.  I now have a happy home and hard working good children. I know that if you don't want to leave your kids, but have to work, it can be done. I feel so bad I put my children through all those years of watching and hearing me get hurt. It has had an affect on them, the 2 oldest mostly. They are good young men, but have scars. They are overachievers in attempts of being accepted. Although I have never made them feel that was necessary, the environment of our home when they were young has impacted them as adults. I am so very sorry. I hurt my children by staying in the marriage and I have apologized to them, but I can't take away what they saw and heard, like I can't erase the memories of what I saw when my dad hit beat my brother.

Thank you for helping me understand some things are black and white. Back then I was living in grey, and felt I had to put up with a lot of bad stuff. Thank you for your words of wisdom.



Posted by Staff at 10:11 AM